20 Objects: A Pragmatic Method for Learning Max/MSP/Jitter and Max for Live


This is an unauthorised verbatim reproduction of Darwin Grosse’s 20 Objects Curriculum: A Pragmatic Method for Learning Max/MSP/Jitter and Max for Live.

The author of this site takes no credit for the 20 Objects Curriculum content, but has replicated it here to preserve an important resource for learning Max.

Please contact me with any questions/comments/concerns.

Lessons and Texts: 

Course Introduction

This course outlines a new model for teaching (or self-learning) Cycling ‘74’s Max. It offers a pragmatic approach that limits the needs for memorization and requires a lot of hands-on patching. We focus on 20 objects as bellwether examples of Max functions, adding “friend” and “related” objects to round out the programming experience.

This is an introductory course, so some MSP (audio) and Jitter (video) functions will be included when appropriate - but the Max event and processing system is our focus. This syllabus is a work-in-progress, so things will change quite often. If you have experience teaching from this syllabus, please let me know - I’d appreciate any comments, complaints or concerns.

Things you should have available

Since we stay focused on Max programming, there isn’t a lot of software that will be required for using this course. Most importantly, you will need a working copy of Max/MSP/Jitter; you can download a 30-day trial from here, with discounted versions available for students. Other than Max, you won’t need any specific software. This coursework is system-agnostic, so you can be using either the Mac or Windows operating system without concern. This course is also as usable with Max for Live as it is for the standalone Max program, so having both Live and Max for Live is an option.

Hardware requirements are slightly greater, since we will be playing with device input in a variety of ways. In addition to your computer, you will want to have some sort of MIDI input device (preferably a keyboard). Perhaps the most important bit of hardware to have is a monitor that you are comfortable with and that provides plenty of screen real estate. As a visual programming language, Max needs room for its patches to spread out.

Things you should already know

This course does not start at the most basic; it expects that the user has the most basic understanding of the Max environment. Some things that the user is expected to know:

  • How to launch Max
  • What patchcords represent
  • A basic concept of what Max is good at…

Unrelated to the text above, numbers from a calculation:
<<<
Crystal structure (calculated, ±0.7 kcal/mol per atom)

### TlBr
Space group Pm-3m (No. 221), 2 atoms in the conventional cell
Cell: a = 3.918 Å
Tl ×1 at 0.0000 0.0000 0.0000
Br ×1 at 0.5000 0.5000 0.5000
Volume 60.2 Å³ per formula unit, formation energy -39 kcal/mol
Same arrangement of atoms: ZnO, PrN, BaSe, MgIn

-----

Relaxed crystal structures (calculated, ±1.2 kcal/mol per atom)

Li4Nb3V3Sb2O16
Space group Cm (No. 8), 56 atoms in the conventional cell
Cell: a = 10.364 Å, b = 5.897 Å, c = 10.645 Å, β = 90.25 °
Li ×2 at 0.8333 0.5000 0.0990; neighbours 4 O at 1.89–2.20 Å
Li ×2 at 0.9934 0.0000 0.0091; neighbours 4 O at 1.89–2.05 Å
Li ×2 at 0.9999 0.0000 0.5070; neighbours 4 O at 1.91–2.03 Å
Li ×2 at 0.6612 0.0000 0.6086; neighbours 4 O at 1.96–2.14 Å
Nb ×2 at 0.6732 0.5000 0.7736; neighbours 6 O at 1.88–2.15 Å, 2 V at 2.89 Å
Nb ×4 at 0.5922 0.7758 0.2784; neighbours 6 O at 1.89–2.18 Å, 1 Nb at 2.64 Å, 1 V at 2.81 Å
V ×4 at 0.9161 0.2608 0.7844; neighbours 6 O at 1.90–2.07 Å, 1 V at 2.82 Å, 1 Nb at 2.89 Å
V ×2 at 0.8310 0.0000 0.2862; neighbours 6 O at 1.99–2.11 Å, 2 Nb at 2.81 Å
Sb ×2 at 0.8341 0.5000 0.4845; neighbours 3 O at 2.03–2.06 Å
Sb ×2 at 0.6698 0.0000 0.9798; neighbours 3 O at 2.04 Å
O ×4 at 0.9233 0.2385 0.3911; neighbours 1 Li at 2.03 Å, 1 V at 2.03 Å, 1 Sb at 2.06 Å, 1 Nb at 2.14 Å
O ×2 at 0.9903 0.5000 0.6886; neighbours 2 V at 1.90 Å, 1 Li at 1.97 Å
O ×2 at 0.8220 0.5000 0.8926; neighbours 1 Nb at 1.99 Å, 2 V at 2.07 Å, 1 Li at 2.20 Å
O ×2 at 0.5040 0.5000 0.6867; neighbours 1 Li at 1.91 Å, 1 Nb at 1.98 Å, 2 V at 2.07 Å
O ×2 at 0.9982 0.0000 0.1868; neighbours 1 Li at 1.89 Å, 1 V at 2.03 Å, 2 Nb at 2.13 Å
O ×4 at 0.7499 0.2615 0.6827; neighbours 1 Nb at 1.88 Å, 1 Li at 1.96 Å, 1 V at 2.03 Å
O ×2 at 0.8424 0.0000 0.8866; neighbours 1 Li at 2.03 Å, 2 V at 2.03 Å, 1 Sb at 2.05 Å
O ×2 at 0.6587 0.5000 0.3987; neighbours 1 Li at 2.01 Å, 1 Sb at 2.03 Å, 2 Nb at 2.18 Å
O ×4 at 0.7480 0.7550 0.1867; neighbours 1 Nb at 1.89 Å, 1 Li at 1.98 Å, 1 V at 1.99 Å
O ×2 at 0.6712 0.0000 0.4078; neighbours 2 Nb at 2.07 Å, 1 V at 2.11 Å, 1 Li at 2.14 Å
O ×4 at 0.5768 0.7364 0.8943; neighbours 1 V at 2.04 Å, 1 Sb at 2.04 Å, 1 Li at 2.05 Å, 1 Nb at 2.15 Å
O ×2 at 0.5044 0.0000 0.1615; neighbours 1 Li at 1.89 Å, 2 Nb at 2.03 Å
Volume 325.3 Å³ per formula unit, formation energy -1523 kcal/mol

---

Rb3Dy
Space group Fm-3m (No. 225), 16 atoms in the conventional cell
Cell: a = 10.516 Å
Rb ×8 at 0.7500 0.7500 0.7500; neighbours 10 Rb at 4.55–5.26 Å, 4 Dy at 4.55 Å
Rb ×4 at 0.0000 0.0000 0.0000; neighbours 8 Rb at 4.55 Å
Dy ×4 at 0.0000 0.0000 0.5000; neighbours 8 Rb at 4.55 Å
Volume 290.7 Å³ per formula unit, formation energy 46 kcal/mol
Same arrangement of atoms: K3Mn, Na3Ni, Na3In, K3Re

---

Yb2TlIn
Space group Fm-3m (No. 225), 16 atoms in the conventional cell
Cell: a = 7.612 Å
Yb ×8 at 0.7500 0.7500 0.7500; neighbours 4 Tl at 3.30 Å, 4 In at 3.30 Å, 6 Yb at 3.81 Å
Tl ×4 at 0.0000 0.5000 0.0000; neighbours 8 Yb at 3.30 Å
In ×4 at 0.5000 0.0000 0.5000; neighbours 8 Yb at 3.30 Å
Volume 110.3 Å³ per formula unit, formation energy -49 kcal/mol
Same arrangement of atoms: MgSm2Cd, Ho2OsZn, Gd2CdAl, Nd2HgSn

---

In2AsP
Space group R3m (No. 160), 12 atoms in the conventional cell
Cell: a = 4.208 Å, c = 20.631 Å
In ×3 at 0.0000 0.0000 0.9979; neighbours 3 P at 2.56 Å, 1 As at 2.62 Å
In ×3 at 0.6667 0.3333 0.8355; neighbours 1 P at 2.54 Å, 3 As at 2.60 Å
As ×3 at 0.3333 0.6667 0.7913; neighbours 4 In at 2.60–2.62 Å
>>>

Perhaps the easiest place to get this information is from the Max help and tutorial system. However, the video that is typically used to show how patching and object selection isn’t currently available, so it might be best just to browse around YouTube looking at Max example videos to get a sense of how it works.

If You Are Teaching…

Each of the lessons in this course follow the same basic format:

  • The primary object is introduced.
  • The variety of uses are explained.
  • ”Friend” objects are introduced and used.
  • ”Related” objects are introduced and used.
  • Any relevant theory is discussed.
  • Links and ideas are provided for further study.

Each of these sections will include one or more proposed exercises, and it is important to have the students work through the exercises. Max, even more than most programming environments, is best learned through “doing”. Plan on having sufficient time for your students to work through the exercises as you work through the text, and try to catch any missing information before you move to the next subject. All of the lessons build on earlier data, so if something isn’t clear, it can subvert the entire course.

Another technique that is critical is to have students watch you build Max patches and build them along with you. This over-the-shoulder or “patchalong” approach is much more informative than lecturing, so try to build in plenty of opportunity to allow your students to patch with you. Some concepts (like using shortcut keys for adding objects) are best reinforced by seeing them used over and over. Don’t be scared to make mistakes! Making and fixing mistakes are a key concept in the interactive programming model of Max.


Here are some links that will be useful throughout this course:

The Cycling ‘74 site: This is the main location for all things Max. There are downloads, tutorials and interviews with Max/MSP/Jitter users. There are also links to current projects on the web and user-created extensions to Max. Lots of useful information.

MaxObjects.com: A searchable database of Max objects, including a majority of the third-party objects created for the Max environment. If you are looking for an object that does something specific, MaxObjects.com is likely to be able to help.

Online Max Docs: An online version of all the documentation, tutorials and hint information that is normally included in Max. This is useful for wherever-you-are lookups, or for reference on a second machine when you are deep into programming. Another cool addition to your Max toolkit.

Next: 1 The button object